[Input]
## Numbers of Cl neighbours of Sn, 82 sites with Cl alone (computed, from a machine-learned potential)

neighbours  share
6           56%
5           20%
4           15%
7           5%
8           2%
3           2%


## SnPCl9 polymorphs (±1.7 kcal/mol)

A) P-1, 281.4 Å³ per formula unit, energy above the lowest 0.0 kcal/mol; a = 6.928 Å, b = 8.879 Å, c = 9.418 Å, α = 100.3 °, β = 95.6 °, γ = 96.1 °
   Sn: 6 Cl at 2.37–2.59 Å
   P: 4 Cl at 1.93 Å
   Cl: 0 to 2 Sn at 2.37–2.59 Å, 0 to 1 P at 1.93 Å

B) Cmme, 303.2 Å³ per formula unit, energy above the lowest 2.8 kcal/mol; a = 11.775 Å, b = 16.348 Å, c = 6.300 Å
   Sn: 5 Cl at 2.32–2.42 Å
   P: 4 Cl at 1.94 Å
   Cl: 0 to 1 Sn at 2.32–2.42 Å, 0 to 1 P at 1.94 Å


## Mixtures of solids and their lowest-energy products at 0 K

SnCl4 + 4 Cs = Sn + 4 CsCl   -294 ± 4 kcal/mol
3 PuO2 + 4 Al = Al2O3 + PuAl2 + Pu2O3   -89 ± 6 kcal/mol
Sc2Te3 + Ga2Te3: no products of lower energy found
CeF3 + Cu: no products of lower energy found
AgI + PtI4: no products of lower energy found
ZrSe2 + Sc2Se3: no products of lower energy found
3 SiCl4 + 4 Ti = 3 Si + 4 TiCl3   -178 ± 9 kcal/mol
ReF7 + NaF: no products of lower energy found
PuO2 + Pt: no products of lower energy found
MoO3 + 2 Nd = Mo + Nd2O3   -252 ± 3 kcal/mol


SnCl2 + Sr → Sn + SrCl2   -503 ± 8 kJ/mol
MgBr2 + CeBr3: no products of lower energy found
EuF2 + Sc: no products of lower energy found
BaF2 + Gd: no products of lower energy found
3 SiCl4 + 4 Al → 3 Si + 4 AlCl3   -700 ± 40 kJ/mol
EuBr2 + Fe: no products of lower energy found


SnCl2 + GdCl3: no products of lower energy found
CeCl3 + TlCl: no products of lower energy found
PuO2 + Y2O3: no products of lower energy found
EuBr3 + Tb ⟶ EuBr2 + TbBr   -56 ± 2 kcal/mol
3 Ho2S3 + 2 Ac ⟶ Ac2S3 + 6 HoS   -88 ± 30 kcal/mol
RbF + AuF3 ⟶ RbAuF4   -33 ± 1 kcal/mol
DyCl3 + AsCl3: no products of lower energy found
PrN + Gd ⟶ Pr + GdN   -10 ± 6 kcal/mol


## K2SnCl4O polymorphs (±7 meV/atom)

a) Pbam, 198.9 Å³ per formula unit, energy above the lowest 353 meV/atom; a = 8.415 Å, b = 11.614 Å, c = 4.071 Å
   K (0.560, 0.146, 0.500): 2 O at 2.70 Å, 7 Cl at 3.25–3.42 Å
   Sn (0.000, 0.000, 0.000): 6 Cl at 2.54–2.64 Å
   Cl (0.857, 0.193, 0.000): 1 Sn at 2.54 Å, 4 K at 3.25 Å
   Cl (0.826, 0.928, 0.500): 2 Sn at 2.64 Å, 3 K at 3.36–3.42 Å
   O (0.500, 0.000, 0.000): 4 K at 2.70 Å

b) Pnma, 206.3 Å³ per formula unit, energy above the lowest 0 meV/atom; a = 11.800 Å, b = 9.472 Å, c = 7.382 Å
   K (0.334, 0.539, 0.874): 1 O at 2.64 Å, 7 Cl at 3.14–3.50 Å
   Sn (0.548, 0.250, 0.499): 1 O at 1.87 Å, 4 Cl at 2.38–2.58 Å
   Cl (0.343, 0.250, 0.580): 1 Sn at 2.49 Å, 4 K at 3.27–3.50 Å
   Cl (0.575, 0.058, 0.703): 1 Sn at 2.38 Å, 3 K at 3.24–3.31 Å
   Cl (0.235, 0.750, 0.549): 1 Sn at 2.58 Å, 4 K at 3.14–3.33 Å
   O (0.460, 0.750, 0.754): 1 Sn at 1.87 Å, 2 K at 2.64 Å


## Mg6CoSn polymorphs (±1.2 kcal/mol)

1) Amm2, 160.5 Å³ per formula unit, energy above the lowest 1.4 kcal/mol
   Mg: 8 Mg at 3.01–3.13 Å, 2 Co at 3.06–3.10 Å, 2 Sn at 3.07–3.09 Å
   Mg: 8 Mg at 2.91–3.30 Å, 2 Co at 2.96 Å, 2 Sn at 3.06 Å
   Mg: 10 Mg at 2.93–3.22 Å, 2 Co at 2.97 Å
   Mg: 10 Mg at 3.01–3.13 Å, 2 Sn at 3.02 Å
   Co: 10 Mg at 2.96–3.10 Å, 2 Sn at 3.10 Å
   Sn: 10 Mg at 3.02–3.09 Å, 2 Co at 3.10 Å

2) Amm2, 159.1 Å³ per formula unit, energy above the lowest 0.0 kcal/mol
   Mg: 2 Co at 2.97–3.17 Å, 8 Mg at 3.01–3.16 Å, 2 Sn at 3.05 Å
   Mg: 10 Mg at 3.00–3.07 Å, 2 Co at 3.09 Å
   Mg: 2 Co at 2.93 Å, 8 Mg at 2.93–3.25 Å, 2 Sn at 2.94–3.20 Å

[To do]
Copy the lines further up exactly.

[Result]
## Numbers of Cl neighbours of Sn, 82 sites with Cl alone (computed, from a machine-learned potential)

neighbours  share
6           56%
5           20%
4           15%
7           5%
8           2%
3           2%


## SnPCl9 polymorphs (±1.7 kcal/mol)

A) P-1, 281.4 Å³ per formula unit, energy above the lowest 0.0 kcal/mol; a = 6.928 Å, b = 8.879 Å, c = 9.418 Å, α = 100.3 °, β = 95.6 °, γ = 96.1 °
   Sn: 6 Cl at 2.37–2.59 Å
   P: 4 Cl at 1.93 Å
   Cl: 0 to 2 Sn at 2.37–2.59 Å, 0 to 1 P at 1.93 Å

B) Cmme, 303.2 Å³ per formula unit, energy above the lowest 2.8 kcal/mol; a = 11.775 Å, b = 16.348 Å, c = 6.300 Å
   Sn: 5 Cl at 2.32–2.42 Å
   P: 4 Cl at 1.94 Å
   Cl: 0 to 1 Sn at 2.32–2.42 Å, 0 to 1 P at 1.94 Å


## Mixtures of solids and their lowest-energy products at 0 K

SnCl4 + 4 Cs = Sn + 4 CsCl   -294 ± 4 kcal/mol
3 PuO2 + 4 Al = Al2O3 + PuAl2 + Pu2O3   -89 ± 6 kcal/mol
Sc2Te3 + Ga2Te3: no products of lower energy found
CeF3 + Cu: no products of lower energy found
AgI + PtI4: no products of lower energy found
ZrSe2 + Sc2Se3: no products of lower energy found
3 SiCl4 + 4 Ti = 3 Si + 4 TiCl3   -178 ± 9 kcal/mol
ReF7 + NaF: no products of lower energy found
PuO2 + Pt: no products of lower energy found
MoO3 + 2 Nd = Mo + Nd2O3   -252 ± 3 kcal/mol


SnCl2 + Sr → Sn + SrCl2   -503 ± 8 kJ/mol
MgBr2 + CeBr3: no products of lower energy found
EuF2 + Sc: no products of lower energy found
BaF2 + Gd: no products of lower energy found
3 SiCl4 + 4 Al → 3 Si + 4 AlCl3   -700 ± 40 kJ/mol
EuBr2 + Fe: no products of lower energy found


SnCl2 + GdCl3: no products of lower energy found
CeCl3 + TlCl: no products of lower energy found
PuO2 + Y2O3: no products of lower energy found
EuBr3 + Tb ⟶ EuBr2 + TbBr   -56 ± 2 kcal/mol
3 Ho2S3 + 2 Ac ⟶ Ac2S3 + 6 HoS   -88 ± 30 kcal/mol
RbF + AuF3 ⟶ RbAuF4   -33 ± 1 kcal/mol
DyCl3 + AsCl3: no products of lower energy found
PrN + Gd ⟶ Pr + GdN   -10 ± 6 kcal/mol


## K2SnCl4O polymorphs (±7 meV/atom)

a) Pbam, 198.9 Å³ per formula unit, energy above the lowest 353 meV/atom; a = 8.415 Å, b = 11.614 Å, c = 4.071 Å
   K (0.560, 0.146, 0.500): 2 O at 2.70 Å, 7 Cl at 3.25–3.42 Å
   Sn (0.000, 0.000, 0.000): 6 Cl at 2.54–2.64 Å
   Cl (0.857, 0.193, 0.000): 1 Sn at 2.54 Å, 4 K at 3.25 Å
   Cl (0.826, 0.928, 0.500): 2 Sn at 2.64 Å, 3 K at 3.36–3.42 Å
   O (0.500, 0.000, 0.000): 4 K at 2.70 Å

b) Pnma, 206.3 Å³ per formula unit, energy above the lowest 0 meV/atom; a = 11.800 Å, b = 9.472 Å, c = 7.382 Å
   K (0.334, 0.539, 0.874): 1 O at 2.64 Å, 7 Cl at 3.14–3.50 Å
   Sn (0.548, 0.250, 0.499): 1 O at 1.87 Å, 4 Cl at 2.38–2.58 Å
   Cl (0.343, 0.250, 0.580): 1 Sn at 2.49 Å, 4 K at 3.27–3.50 Å
   Cl (0.575, 0.058, 0.703): 1 Sn at 2.38 Å, 3 K at 3.24–3.31 Å
   Cl (0.235, 0.750, 0.549): 1 Sn at 2.58 Å, 4 K at 3.14–3.33 Å
   O (0.460, 0.750, 0.754): 1 Sn at 1.87 Å, 2 K at 2.64 Å


## Mg6CoSn polymorphs (±1.2 kcal/mol)

1) Amm2, 160.5 Å³ per formula unit, energy above the lowest 1.4 kcal/mol
   Mg: 8 Mg at 3.01–3.13 Å, 2 Co at 3.06–3.10 Å, 2 Sn at 3.07–3.09 Å
   Mg: 8 Mg at 2.91–3.30 Å, 2 Co at 2.96 Å, 2 Sn at 3.06 Å
   Mg: 10 Mg at 2.93–3.22 Å, 2 Co at 2.97 Å
   Mg: 10 Mg at 3.01–3.13 Å, 2 Sn at 3.02 Å
   Co: 10 Mg at 2.96–3.10 Å, 2 Sn at 3.10 Å
   Sn: 10 Mg at 3.02–3.09 Å, 2 Co at 3.10 Å

2) Amm2, 159.1 Å³ per formula unit, energy above the lowest 0.0 kcal/mol
   Mg: 2 Co at 2.97–3.17 Å, 8 Mg at 3.01–3.16 Å, 2 Sn at 3.05 Å
   Mg: 10 Mg at 3.00–3.07 Å, 2 Co at 3.09 Å
   Mg: 2 Co at 2.93 Å, 8 Mg at 2.93–3.25 Å, 2 Sn at 2.94–3.20 Å